**Given**
<<<
# Calculated vibrations (gas phase, harmonic)

## CO[C@@H]1CC[C@@H](/C=N/[C@@H]2CC[C@@H]3CCCO[C@@H]32)CN1C(C)C, C18H32N2O2

Vibrational wavenumbers, cm⁻¹: 13, 28, 42, 46, 71, 80, 97, 104, 120, 148, 153, 182, 201, 205, 210, 236, 246, 262, 269, 298, 316, 339, 345, 354, 370, 395, 432, 446, 468, 486, 494, 499, 527, 578, 585, 646, 682, 685, 721, 784, 832, 837, 851, 879, 883, 885, 906, 908, 919, 924, 926, 942, 956, 967, 983, 991, 999, 1013, 1028, 1033, 1060, 1080, 1082, 1088, 1117, 1119, 1124, 1137, 1148, 1152, 1159, 1165, 1178, 1181, 1197, 1204, 1222, 1224, 1227, 1242, 1250, 1254, 1275, 1285, 1289, 1289, 1307, 1309, 1322, 1329, 1341, 1350, 1352, 1361, 1364, 1367, 1375, 1379, 1384, 1389, 1397, 1399, 1400, 1411, 1415, 1427, 1430, 1440, 1466, 1482, 1485, 1491, 1492, 1494, 1494, 1500, 1501, 1508, 1510, 1514, 1518, 1525, 1525, 1719, 2942, 2965, 2967, 2970, 2987, 2989, 2991, 3019, 3026, 3033, 3034, 3037, 3038, 3040, 3042, 3055, 3060, 3067, 3069, 3072, 3090, 3093, 3100, 3104, 3106, 3108, 3112, 3113, 3119, 3124, 3125, 3136
Zero-point energy: 1284.6 kJ/mol
Entropy at 298.15 K (vibrations below 60 cm^-1 counted as 60): 648.3 J/(mol K)
Rotational constants (GHz): 0.567, 0.118, 0.110

## CO[C@@H]1CC[C@@H](/C=N\[C@@H]2CC[C@H]3CCCO[C@@H]32)CN1C(C)C, C18H32N2O2

Vibrational wavenumbers, cm⁻¹: 13, 28, 31, 36, 62, 63, 82, 115, 130, 140, 182, 188, 196, 225, 250, 264, 277, 283, 330, 341, 347, 350, 357, 375, 382, 406, 434, 451, 457, 490, 499, 500, 548, 574, 605, 611, 651, 668, 757, 759, 789, 821, 839, 862, 865, 882, 902, 915, 926, 929, 934, 959, 968, 969, 973, 979, 987, 1014, 1039, 1046, 1068, 1090, 1091, 1102, 1113, 1120, 1128, 1135, 1140, 1151, 1154, 1166, 1171, 1186, 1188, 1196, 1204, 1208, 1224, 1244, 1245, 1260, 1266, 1269, 1296, 1301, 1310, 1320, 1327, 1336, 1342, 1344, 1345, 1359, 1365, 1372, 1377, 1379, 1380, 1394, 1395, 1400, 1403, 1409, 1419, 1422, 1424, 1435, 1483, 1483, 1484, 1490, 1491, 1494, 1496, 1501, 1504, 1507, 1508, 1510, 1513, 1518, 1535, 1704, 2926, 2957, 2964, 2978, 3000, 3006, 3010, 3023, 3037, 3038, 3038, 3043, 3044, 3048, 3049, 3055, 3059, 3070, 3076, 3088, 3092, 3095, 3103, 3104, 3104, 3109, 3117, 3121, 3128, 3129, 3138, 3181
Zero-point energy: 1287.1 kJ/mol
Entropy at 298.15 K (vibrations below 60 cm^-1 counted as 60): 640.7 J/(mol K)
Rotational constants (GHz): 0.544, 0.145, 0.132

## CO[C@@H]1CC[C@H](/C=N/[C@@H]2CC[C@@H]3CCCO[C@@H]32)CN1C(C)C, C18H32N2O2

Vibrational wavenumbers, cm⁻¹: 11, 26, 28, 61, 71, 85, 104, 112, 113, 143, 176, 193, 204, 221, 223, 233, 236, 250, 252, 305, 312, 319, 333, 354, 372, 400, 417, 427, 468, 491, 502, 513, 550, 576, 600, 623, 648, 669, 691, 798, 826, 841, 845, 867, 878, 888, 892, 910, 921, 927, 933, 949, 957, 969, 979, 993, 1002, 1014, 1029, 1036, 1064, 1072, 1079, 1093, 1108, 1118, 1123, 1134, 1140, 1148, 1154, 1158, 1177, 1185, 1196, 1204, 1220, 1222, 1223, 1243, 1247, 1255, 1280, 1281, 1299, 1306, 1310, 1312, 1320, 1333, 1336, 1345, 1352, 1355, 1364, 1372, 1372, 1380, 1386, 1390, 1394, 1397, 1399, 1407, 1411, 1415, 1424, 1432, 1477, 1481, 1490, 1491, 1493, 1494, 1495, 1497, 1503, 1508, 1510, 1513, 1517, 1519, 1520, 1728, 2964, 2969, 2976, 2990, 3013, 3018, 3019, 3024, 3033, 3035, 3036, 3039, 3040, 3041, 3045, 3049, 3056, 3066, 3069, 3082, 3088, 3091, 3096, 3098, 3100, 3103, 3107, 3117, 3117, 3124, 3131, 3147
Zero-point energy: 1284.9 kJ/mol
Entropy at 298.15 K (vibrations below 60 cm^-1 counted as 60): 646.8 J/(mol K)
Rotational constants (GHz): 0.490, 0.126, 0.118

## NCc1ncccc1S, C6H8N2S
>>>

**Exercise**
Starting at the line with "NCc1ncccc1S, C6H8N2S", write out the rest of the lines before this.

**Solution**
## NCc1ncccc1S, C6H8N2S

In the era before UK currency was decimal, how were accounting calculations involving pounds, shillings, and pence typically handled?
By mostly the same machinery as in other countries - only some sprockets added like this nice Brunsviga 90T shows:
(From Wikipedia, see also this answer)
It may need a close look at display and key columns as the last column goes 1 to 11, while the third from the right only features the number 1 on all keys.
British Pre-Decimal currency was, like all Carolingian currency, structured as LSD or 1 Librae (hence the £) to be split into 20 Solidi (s) each dividable into 12 Denari (d) or in English names 1 Pound equals 20 Shillings equals 240 Pence.
This is why the display, as well, is structured as 3-3-2-1:
- 3 digits for Thousands of Pounds,
- 3 digits for Pounds,
- 2 digits for Shillings (00..19), and
- 1 'digit' for Pence (0..11)
Such variant machinery was as well created with early data processing like IBM's 1934 type 801 (*1) check proof machine, available as well in a Sterling version (*2).
(803 in operation, taken from this blog)
Of course there were as well electronic LSD calculators. A great example might be the Anita Mark 10 which in addition could convert between LSD and decimal.
Were the underlying computations typically performed in terms of decimal fractions of pounds, in binary or decimal integer multiples of pence (or farthings!),
No, no Farthings and no Guineas (*3) either. Bookkeeping was only done in Pounds, Shillings and Pence. When recording of Farthings was required, they were done as fractional Pence, like 11¾p (*4). That's also the reason why the linked COBOL manual reminds users to take care of possible fractional pence - something that comes to be if Farthings are handled.
or by keeping track of pounds, shillings, and pence as binary or decimal integers?
Yes - all of them. In the end it depends as much on application as on hardware (and language runtime). Converting everything to pence and converting back for display and output purpose was as common as having three dedicated fields handled separat - or with some computers it was possible to handle a dedicated sterling data type, often a variant of the decimal (BCD) type but handling carry accordingly to LSD structure (*5). This includes modified micro programs for standard mainframes.
The most well known example with hardware operating on LSD might be 1960s ICT 1300 series.
(From Wikipedia)
Another interesting example is shown by the English Electric Deuce series:
(From Wikipedia *6)
While not operating directly on LSD, it could execute complex divisions and multiplications with insertion and removal of elements during operation, a feature that allowed conversion between LSD and Pence (and back) in a single assembly instruction. Somewhat similar to a PACK/UNPACK operation for converting EBCDIC or ASCII to BCD. In fact, that operation is so unusual that it might as well have been created especially for that purpose.
My research so far has only found one useful reference, and IBM System 360 Cobol specification that seems to say that computations were performed in pence and then output in pounds, shillings, and pence with a special formatting "PICTURE" See pages 117-118 at
Not sure. To me this reads as if done by using dedicated decimal field for each unit.
*1 - No, that's not the 801 processor, the father of all RISC. IBM did reuse the number :))
*2 - Interesting side note, the follow up 803 was sold all the way until 1981 - about the time when even the slowest moving US bank would switch to digital handling
*3 - Guineas were as well not recorded as such, but as one pound and one shilling or 21 shillings (Equivalent to £1.05 in decimal notation).
*4 - 11 Pence and 3 Farthings was the Victorian equivalent of today's 9.95 pricing - a Farthing short of a Shilling to make it look less.
*5 - This is especially true with early 18/36 bit machines using 6 bit characters. Here BCD arithmetic was often done using one digit per 6 bit char, which directly corresponds how punch cards (the most common source for data) were read. This allowed to hold pence (0..11) as well as shilling (0..19) as a single 'BCD' digit - which in turn directly corresponds to the way the GB standard (BSI) encoding for Sterling on punch card was done. Nicely mentioned on p.114 of the linked document.
*6 - What a massive beauty - that's what a real computer has to look like :))